Revelation 13 and the Fire in the big city.
(Two visions)
December 11, 2023 12:21 PM
December 12, 2023
Revelation 13:8&16(KJV) 8. And all that dwell upon the earth shall worship him, whose names are not written in the book of life of the Lamb slain from the foundation of the world. 16. And he causeth all, both small and great, rich and poor, free and bond, to receive a mark in their right hand, or in their foreheads: (we recommend for all to read the whole chapter)
Here are two visions and dreams I am given in December of this year. At this point in time, nothing can be seen as a separate events. Everything is connected. On seeing the second vison given bellow and the connection to what was posted in this website earlier, do not be surprised by what was revealed for us long before October 7, 2023, which is to be remembered for long in history.
December 9, 2023. 3:00A
Meteor impact and Rv.13
I received an understanding and words about meteor strike and a great shaking. I read and understood the word but when I woke up, I don’t remember what the words were. It is to the effect of Meteor strike and a great shaking and I am given Revelation 13.
Revelation 13 is about the beast, the beast system and the Mark of the beast.
As I understand, this revelation is warning us after the meteor strike and the start of the sever tribulation follows the short lived beast system.
This is the warning that the shaking is near.
December 10, 2023. 3:00AM
The big “Fire” in the city.
To the left on the far side of the east, I see a city with high-rise buildings compacted together. I see a big fire burning. The whole city is on fire and expanding. It is going to explode like “boiling milk”. I am very alarmed. I am about to shout to warn the danger. It is almost going to grow bigger and explode destroying everything in the city and beyond. In my distress, I hear some one to the right shouting very loudly saying “Fire!” The shout of the person looks it can be heard to the far end of the world.
The city on fire is the same city I saw on June 2, 2023-It is the city of “Gaza”
In this vision what is going on as ”Fire” is the guns, the bombs, the missiles and the rockets.
The war is expanding.
I recommend the readers to see the revelation I am given on June 2, 2023 and and connect it to this vision of the city on fire above. This was an early warning of the event of October 7, 2023.
The events of October 7, 2023 was revealed to us four months before the start of the war.
One statement from the vision posted on this website on June 27, 2023 reads:-
“First, I see a war, few armed men invading and attacking people in a small section of a village. This is an active war.
Second, a little further from the war zone, I see ruins of a city. It started from a periphery of the city near the village and the ruins continued further to the east. I don’t know what the cause of the devastation is. The walls of houses, small and big buildings are destroyed, have fallen with sections of the walls left standing. I see the ruined walls of the building, brown bricks. It looks like the devastating is from war and heavy artillery.” War, Devastation and N. Explosion. JUNE 27, 2023 12:22 PM, MCKANA
From the above vision we see the few armed men attacking the vilage are “The armed men of Hamas”
The city ruined from war is the city of Gaza.
The N explosion east of the city of Gaza is ——. what is an expanded city much far east from the city of Gaza?——. Connect the dots.
Indeed we see in part and we prophesy in part.
The Lord has spoken much earlier than the events!!!!
The way events are progressing, the war expanding is going to lead to the rise of the beast system earlier than the time appointed for it. The enemy is pushing for this before many are saved.
Pushing for peace, whose peace?
Pushing for war, to what end?
Pray for the plane and mercy of the Lord.
Photos courtesy Depositphotos

Exercise.
Copy the lines further on exactly.

Given.
~~~
Heats of reaction (computed, isolated molecules, 298.15 K, ±3 kJ/mol)

reaction	type	reaction enthalpy (kJ/mol)	ΔG (kJ/mol)
C=CC(SC#N)C(C)C + ClCl ⇌ C=CC(Cl)(SC#N)C(C)C + Cl	chlorination of a saturated carbon	-113	-108
C=CC(SC#N)C(C)C + Cl ⇌ CC(C)C(SC#N)C(C)Cl	addition of hydrogen chloride to the C=C bond	-66	-19
C=CC(SC#N)C(C)C + O ⇌ CC(C)C(CCO)SC#N	addition of water to the C=C bond	-37	11
C=CC(SC#N)C(C)C + O ⇌ C=CC(SC(N)=O)C(C)C	addition of water to the C≡N bond	-97	-50
CCCNC(=O)NCS + ClCl ⇌ O=C(NCS)NCCCCl + Cl	chlorination of a saturated carbon	-109	-108
CCCNC(=O)NCS + O ⇌ CCCN + O=C(O)NCS	hydrolysis of the C(=O)-N bond	21	15
CCCNC(=O)NCS + O ⇌ CCCNC(=O)O + NCS	hydrolysis of the C(=O)-N bond	14	6
CCCNC(=O)NCS + ClCl ⇌ CC(Cl)CNC(=O)NCS + Cl	chlorination of a saturated carbon	-137	-133
OB(O)C=CCS + O ⇌ OB(O)CC(O)CS	addition of water to the C=C bond	-61	-10
OB(O)C=CCS + Br ⇌ OB(O)C(Br)CCS	addition of hydrogen bromide to the C=C bond	-69	-21
OB(O)C=CCS + ClCl ⇌ OB(O)C=CC(S)Cl + Cl	chlorination of a saturated carbon	-113	-110
OB(O)C=CCS + [H][H] ⇌ OB(O)CCCS	hydrogenation of the C=C bond	-112	-73
CC#CC1CCCC1=O + O ⇌ CC#CC1CCCC1(O)O	hydration of the carbonyl group	-25	22
CC#CC1CCCC1=O + [H][H] ⇌ CC=CC1CCCC1=O	hydrogenation of the C#C bond to C=C	-167	-126
CC#CC1CCCC1=O + CO ⇌ CC#CC1CCCC1(O)OC	addition of methanol to the carbonyl group	-42	12
CC#CC1CCCC1=O + [H][H] ⇌ CC#CC1CCCC1O	hydrogenation of the C=O bond	-63	-27
C#CC(C(=O)O)C(=O)O + C ⇌ C#CC + O=C(O)CC(=O)O	exchange of groups with methane	-17	-23
C#CC(C(=O)O)C(=O)O + CO ⇌ C#CC(C(=O)O)C(=O)OC + O	esterification with methanol	-26	-21
C#CC(C(=O)O)C(=O)O ⇌ C#CCC(=O)O + O=C=O	loss of carbon dioxide	-55	-102
C#CC(C(=O)O)C(=O)O + ClCl ⇌ C#CC(Cl)(C(=O)O)C(=O)O + Cl	chlorination of a saturated carbon	-85	-84
c1csc(C2CS2)c1 + O[N+](=O)[O-] ⇌ O=[N+]([O-])c1csc(C2CS2)c1 + O	nitration of the aromatic ring with nitric acid	-120	-115
c1csc(C2CS2)c1 + ClCl ⇌ Clc1csc(C2CS2)c1 + Cl	chlorination of the aromatic ring	-113	-111
c1csc(C2CS2)c1 + OO ⇌ O=S1CC1c1cccs1 + O	oxidation of the sulfur atom with hydrogen peroxide	-212	-207
c1csc(C2CS2)c1 + ClCl ⇌ ClC1SC1c1cccs1 + Cl	chlorination of a saturated carbon	-115	-113
COC(=O)c1nncs1 + O ⇌ CO + O=C(O)c1nncs1	hydrolysis of the C(=O)-O bond	16	12
COC(=O)c1nncs1 + C ⇌ COC=O + Cc1nncs1	exchange of groups with methane	10	1
COC(=O)c1nncs1 + O[N+](=O)[O-] ⇌ COC(=O)c1nnc([N+](=O)[O-])s1 + O	nitration of the aromatic ring with nitric acid	-79	-74
COC(=O)c1nncs1 + ClCl ⇌ COC(=O)c1nnc(Cl)s1 + Cl	chlorination of the aromatic ring	-105	-103
CCCc1ccns1 + ClCl ⇌ CCCc1cc(Cl)ns1 + Cl	chlorination of the aromatic ring	-122	-120
CCCc1ccns1 + ClCl ⇌ ClCCCc1ccns1 + Cl	chlorination of a saturated carbon	-123	-119
CCCc1ccns1 + C ⇌ CCC + Cc1ccns1	exchange of groups with methane	13	3
CCCc1ccns1 + ClCl ⇌ CCC(Cl)c1ccns1 + Cl	chlorination of a saturated carbon	-120	-117
C1CC2SCNCC2N1 + ClCl ⇌ ClC12CNCSC1CCN2 + Cl	chlorination of a saturated carbon	-152	-148
C1CC2SCNCC2N1 + OO ⇌ O=S1CNCC2NCCC21 + O	oxidation of the sulfur atom with hydrogen peroxide	-209	-203
C1CC2SCNCC2N1 + ClCl ⇌ ClC1CNC2CNCSC12 + Cl	chlorination of a saturated carbon	-131	-128
CN1CCC(Br)CC1 + N ⇌ CN1CCC(N)CC1 + Br	exchange of bromine for amino	23	26
CN1CCC(Br)CC1 ⇌ CN1CC=CCC1 + Br	loss of hydrogen bromide	79	33
CN1CCC(Br)CC1 + Cl ⇌ CN1CCC(Cl)CC1 + Br	exchange of bromine for chlorine	8	8
CN1CCC(Br)CC1 + ClCl ⇌ CN1CCC(Br)CC1Cl + Cl	chlorination of a saturated carbon	-151	-149
~~~

Solution.
Heats of reaction (computed, isolated molecules, 298.15 K, ±3 kJ/mol)

reaction	type	reaction enthalpy (kJ/mol)	ΔG (kJ/mol)
C=CC(SC#N)C(C)C + ClCl ⇌ C=CC(Cl)(SC#N)C(C)C + Cl	chlorination of a saturated carbon	-113	-108
C=CC(SC#N)C(C)C + Cl ⇌ CC(C)C(SC#N)C(C)Cl	addition of hydrogen chloride to the C=C bond	-66	-19
C=CC(SC#N)C(C)C + O ⇌ CC(C)C(CCO)SC#N	addition of water to the C=C bond	-37	11
C=CC(SC#N)C(C)C + O ⇌ C=CC(SC(N)=O)C(C)C	addition of water to the C≡N bond	-97	-50
CCCNC(=O)NCS + ClCl ⇌ O=C(NCS)NCCCCl + Cl	chlorination of a saturated carbon	-109	-108
CCCNC(=O)NCS + O ⇌ CCCN + O=C(O)NCS	hydrolysis of the C(=O)-N bond	21	15
CCCNC(=O)NCS + O ⇌ CCCNC(=O)O + NCS	hydrolysis of the C(=O)-N bond	14	6
CCCNC(=O)NCS + ClCl ⇌ CC(Cl)CNC(=O)NCS + Cl	chlorination of a saturated carbon	-137	-133
OB(O)C=CCS + O ⇌ OB(O)CC(O)CS	addition of water to the C=C bond	-61	-10
OB(O)C=CCS + Br ⇌ OB(O)C(Br)CCS	addition of hydrogen bromide to the C=C bond	-69	-21
OB(O)C=CCS + ClCl ⇌ OB(O)C=CC(S)Cl + Cl	chlorination of a saturated carbon	-113	-110
OB(O)C=CCS + [H][H] ⇌ OB(O)CCCS	hydrogenation of the C=C bond	-112	-73
CC#CC1CCCC1=O + O ⇌ CC#CC1CCCC1(O)O	hydration of the carbonyl group	-25	22
CC#CC1CCCC1=O + [H][H] ⇌ CC=CC1CCCC1=O	hydrogenation of the C#C bond to C=C	-167	-126
CC#CC1CCCC1=O + CO ⇌ CC#CC1CCCC1(O)OC	addition of methanol to the carbonyl group	-42	12
CC#CC1CCCC1=O + [H][H] ⇌ CC#CC1CCCC1O	hydrogenation of the C=O bond	-63	-27
C#CC(C(=O)O)C(=O)O + C ⇌ C#CC + O=C(O)CC(=O)O	exchange of groups with methane	-17	-23
C#CC(C(=O)O)C(=O)O + CO ⇌ C#CC(C(=O)O)C(=O)OC + O	esterification with methanol	-26	-21
C#CC(C(=O)O)C(=O)O ⇌ C#CCC(=O)O + O=C=O	loss of carbon dioxide	-55	-102
C#CC(C(=O)O)C(=O)O + ClCl ⇌ C#CC(Cl)(C(=O)O)C(=O)O + Cl	chlorination of a saturated carbon	-85	-84
c1csc(C2CS2)c1 + O[N+](=O)[O-] ⇌ O=[N+]([O-])c1csc(C2CS2)c1 + O	nitration of the aromatic ring with nitric acid	-120	-115
c1csc(C2CS2)c1 + ClCl ⇌ Clc1csc(C2CS2)c1 + Cl	chlorination of the aromatic ring	-113	-111
c1csc(C2CS2)c1 + OO ⇌ O=S1CC1c1cccs1 + O	oxidation of the sulfur atom with hydrogen peroxide	-212	-207
c1csc(C2CS2)c1 + ClCl ⇌ ClC1SC1c1cccs1 + Cl	chlorination of a saturated carbon	-115	-113
COC(=O)c1nncs1 + O ⇌ CO + O=C(O)c1nncs1	hydrolysis of the C(=O)-O bond	16	12
COC(=O)c1nncs1 + C ⇌ COC=O + Cc1nncs1	exchange of groups with methane	10	1
COC(=O)c1nncs1 + O[N+](=O)[O-] ⇌ COC(=O)c1nnc([N+](=O)[O-])s1 + O	nitration of the aromatic ring with nitric acid	-79	-74
COC(=O)c1nncs1 + ClCl ⇌ COC(=O)c1nnc(Cl)s1 + Cl	chlorination of the aromatic ring	-105	-103
CCCc1ccns1 + ClCl ⇌ CCCc1cc(Cl)ns1 + Cl	chlorination of the aromatic ring	-122	-120
CCCc1ccns1 + ClCl ⇌ ClCCCc1ccns1 + Cl	chlorination of a saturated carbon	-123	-119
CCCc1ccns1 + C ⇌ CCC + Cc1ccns1	exchange of groups with methane	13	3
CCCc1ccns1 + ClCl ⇌ CCC(Cl)c1ccns1 + Cl	chlorination of a saturated carbon	-120	-117
C1CC2SCNCC2N1 + ClCl ⇌ ClC12CNCSC1CCN2 + Cl	chlorination of a saturated carbon	-152	-148
C1CC2SCNCC2N1 + OO ⇌ O=S1CNCC2NCCC21 + O	oxidation of the sulfur atom with hydrogen peroxide	-209	-203
C1CC2SCNCC2N1 + ClCl ⇌ ClC1CNC2CNCSC12 + Cl	chlorination of a saturated carbon	-131	-128
CN1CCC(Br)CC1 + N ⇌ CN1CCC(N)CC1 + Br	exchange of bromine for amino	23	26
CN1CCC(Br)CC1 ⇌ CN1CC=CCC1 + Br	loss of hydrogen bromide	79	33
CN1CCC(Br)CC1 + Cl ⇌ CN1CCC(Cl)CC1 + Br	exchange of bromine for chlorine	8	8
CN1CCC(Br)CC1 + ClCl ⇌ CN1CCC(Br)CC1Cl + Cl	chlorination of a saturated carbon	-151	-149